A busy start to the month for us in wildlife enquiries with plenty of unusual birds for us to help identify as well as the continued stream of reports about avian pox.

Of the many bird sighting queries we have been having in the last couple of weeks, the wryneck has perhaps been the most intrigueing. This cryptically camouflaged member of the woodpecker family, see below illustration (RSPB images), is a passage visitor our shores these days, often turning up during the late summer and autumn months as they make their long journeys from their breeding grounds in northern Europe and Scandinavia back to their wintering grounds in Africa. We have spoken to a few people who have been watching these 'brown, woodpecker-like birds', most of them chuffed to bits when we identify them. As they are quite a scarce bird to the UK, please report them via the Birdtrack website. Let us know if you've seen one or any other interesting migrants on this blog or via RSPB Communities.

Natural food has been a topic of many conversations recently, with many species of tree and shrub producing lots of berries and fruit. Some of it will already be attracting birds and other wildlife but some although looking nice and ripe, it will take the first frosts to soften it up for other birds. One tip is to save any apples or pears that have fallen for later in the winter so that birds have a high energy snack when other foods are difficult to find. When our wintering visitors like redwings and fieldfares arrive hopefully they will still have plenty to choose from. As for garden feeding, the autumn is a great time to think about getting back into the habit of regularly cleaning bird feeders. Despite the plentiful natural food around, a clean and well stocked bird feeding station is still likely to attract the residents like house sparrows. Make sure bird baths are kept clean at this time of year as well as there are some nasty diseases about, more information here.

For those of you who are keen to get out and make space for anture in the garden, this time of year is great for adding climbers to patches that need greening. Honeysuckle, ivy and clematis can be great for wildlife as well as looking stunning so well worth considering if you have a wall or fence that needs that natural touch. Another labour saving tip for the early autumn is to think about leaving some areas of the lawn uncut through the winter, swathes of long grass can be great for invertebrates and expect to see birds making full use of them for foraging. Check out for our Homes for Wildlife project for tips on lawn management for wildlife and if you really feel like a challenge have a go at creating your own wildflower meadow.

Many species are moulting right now so expect to see a few tatty looking birds around. This signifies the end for the seasons breeding behaviour for many species but some species are still getting frisky! Of course i'm mostly referring to the woodpigeons and collared doves who seem to be nest building, cooing and battling over mates all over the place. Anyone planning tree or hedge work on evergreens take note, there could be an active nest nearby so be sure to check prior to starting. As many of our prickly friends will be hibernating soon, try to create some wild corners that could attract a hedgehog, a few logs, twigs and raked leaves could be just the ticket for these gardeners friends.

Enjoy the Indian summer whilst it lasts!

<<<
# Crystal structure (calculated, from a machine-learned potential, ±3 kJ/mol per atom)

Li9Mn7O16
Space group P1 (No. 1), 32 atoms in the conventional cell
Cell: a = 5.207 Å, b = 5.948 Å, c = 10.160 Å, α = 103.33 °, β = 95.72 °, γ = 111.16 °
Li ×1; neighbours 6 O at 2.03–2.20 Å
Li ×1; neighbours 5 O at 2.02–2.13 Å
Li ×1; neighbours 6 O at 2.07–2.25 Å
Li ×1; neighbours 6 O at 2.04–2.18 Å
Li ×1; neighbours 5 O at 2.00–2.23 Å
Li ×1; neighbours 6 O at 2.02–2.21 Å
Li ×1; neighbours 6 O at 1.96–2.19 Å
Li ×1; neighbours 5 O at 1.98–2.13 Å
Li ×1; neighbours 6 O at 1.99–2.23 Å
Mn ×1; neighbours 6 O at 1.89–1.97 Å, 2 Mn at 2.78–2.81 Å
Mn ×1; neighbours 6 O at 1.86–2.25 Å
Mn ×1; neighbours 6 O at 1.88–2.25 Å
Mn ×1; neighbours 6 O at 1.89–2.24 Å, 1 Mn at 2.81 Å
Mn ×1; neighbours 6 O at 1.92–2.31 Å, 2 Mn at 2.78–2.81 Å
Mn ×1; neighbours 6 O at 1.88–2.01 Å, 2 Mn at 2.81 Å
Mn ×1; neighbours 6 O at 1.91–2.23 Å, 1 Mn at 2.81 Å
O ×1; neighbours 2 Mn at 1.88–1.93 Å, 4 Li at 2.05–2.23 Å
O ×1; neighbours 3 Mn at 1.94–2.01 Å, 2 Li at 2.07–2.20 Å
O ×1; neighbours 3 Mn at 1.90–2.22 Å, 3 Li at 2.02–2.25 Å
O ×1; neighbours 3 Mn at 1.89–2.25 Å, 3 Li at 2.11–2.13 Å
O ×1; neighbours 2 Mn at 1.88–1.97 Å, 4 Li at 2.04–2.23 Å
O ×1; neighbours 3 Mn at 1.90–2.25 Å, 3 Li at 2.08–2.21 Å
O ×1; neighbours 3 Mn at 1.91–2.21 Å, 3 Li at 2.07–2.18 Å
O ×1; neighbours 2 Mn at 1.86–2.13 Å, 4 Li at 1.96–2.07 Å
O ×1; neighbours 3 Mn at 1.92–2.22 Å, 3 Li at 2.13–2.18 Å
O ×1; neighbours 3 Mn at 1.92–2.24 Å, 3 Li at 2.04–2.11 Å
O ×1; neighbours 3 Mn at 1.89–2.31 Å, 3 Li at 2.07–2.14 Å
O ×1; neighbours 2 Mn at 1.90–1.92 Å, 4 Li at 2.00–2.18 Å
O ×1; neighbours 2 Mn at 1.88–1.92 Å, 3 Li at 2.02–2.06 Å
O ×1; neighbours 3 Mn at 1.92–2.23 Å, 3 Li at 2.07–2.15 Å
O ×1; neighbours 3 Mn at 1.92–2.23 Å, 3 Li at 2.07–2.19 Å
O ×1; neighbours 2 Mn at 1.90 Å, 3 Li at 2.02–2.04 Å
Volume 279.7 Å³ per formula unit, formation energy -6735 kJ/mol


Crystal structures of CoNiGe (computed, ±7 meV/atom)

1) P6_3/mmc, 34.7 Å³ per formula unit, energy above the lowest 5 meV/atom; a = 3.996 Å, c = 5.019 Å
   Co (0.667, 0.333, 0.250): 5 Ge at 2.31–2.51 Å, 6 Ni at 2.63 Å, 6 Co at 3.41 Å
   Ni (0.000, 0.000, 0.000): 2 Ni at 2.51 Å, 6 Co at 2.63 Å, 6 Ge at 2.63 Å
   Ge (0.667, 0.333, 0.750): 5 Co at 2.31–2.51 Å, 6 Ni at 2.63 Å
2) P6_3/mmc, 34.7 Å³ per formula unit, energy above the lowest 0 meV/atom; a = 3.979 Å, c = 5.063 Å
   Co (0.000, 0.000, 0.000): 2 Co at 2.53 Å, 6 Ni at 2.62 Å, 6 Ge at 2.62 Å
   Ni (0.667, 0.333, 0.250): 5 Ge at 2.30–2.53 Å, 6 Co at 2.62 Å
   Ge (0.667, 0.333, 0.750): 5 Ni at 2.30–2.53 Å, 6 Co at 2.62 Å
>>>

Warden Intern at Otmoor.